Your web analytics are important. It’s critical that you are able to measure the activity on your website accurately. I’ve said it from the very beginning: your analytics package is your most valuable marketing tool. That’s one reason I’ve been urging people to upgrade to Universal Analytics from their old Google Analytics implementation. There is a great deal of added functionality with UA.
But there’s an unexpected issue that comes along with Universal Analytics: Referral Spam. This isn’t a reason not to upgrade to Universal Analytics (I’ll talk about how to eliminate most referral spam in a minute), but referral spam can seriously affect the usefulness of your analytics—especially for small and medium sized sites.
What Is Referral Spam?

/*
## Crystal structure (computed, ±0.03 eV/atom)

LiAg2N3O6
Space group Cc (No. 9), 48 atoms in the conventional cell
Cell: a = 10.002 Å, b = 7.563 Å, c = 8.385 Å, β = 90.85 °
Li ×4 at 0.7600 0.7485 0.9964; neighbours 6 O at 2.07–2.16 Å
Ag ×4 at 0.8897 0.7862 0.5482; neighbours 1 N at 2.35 Å, 3 O at 2.39–2.47 Å
Ag ×4 at 0.1182 0.7961 0.9424; neighbours 2 N at 2.19–2.29 Å, 1 O at 2.34 Å
N ×4 at 0.6652 0.4990 0.7486; neighbours 2 O at 1.24–1.26 Å, 1 Ag at 2.29 Å
N ×4 at 0.3440 0.4974 0.7464; neighbours 2 O at 1.24–1.26 Å, 1 Ag at 2.35 Å
N ×4 at 0.0223 0.5415 0.9886; neighbours 2 O at 1.24 Å, 1 Ag at 2.19 Å
O ×4 at 0.6404 0.4545 0.6064; neighbours 1 N at 1.26 Å, 1 Li at 2.16 Å, 1 Ag at 2.34 Å
O ×4 at 0.3629 0.4533 0.8904; neighbours 1 N at 1.26 Å, 1 Li at 2.07 Å, 1 Ag at 2.39 Å
O ×4 at 0.6905 0.6568 0.7716; neighbours 1 N at 1.24 Å, 1 Li at 2.12 Å
O ×4 at 0.3289 0.6574 0.7220; neighbours 1 N at 1.24 Å, 1 Li at 2.13 Å
O ×4 at 0.0811 0.6015 0.5092; neighbours 1 N at 1.24 Å, 1 Li at 2.12 Å, 1 Ag at 2.40 Å
O ×4 at 0.8982 0.4640 0.5013; neighbours 1 N at 1.25 Å, 1 Li at 2.12 Å, 1 Ag at 2.47 Å
Volume 158.6 Å³ per formula unit, formation energy -0.427 eV/atom
*/
-- end --

More than half of the top referrers for this example site are actually spammers (boxed in red).
Referral Spam is the presence of non-human visits showing up in your analytics. It’s probably easiest just to show you. Go ahead and follow along with me in your own Google Analytics account. Open it up for any given time frame of at least a month or two and pull up the Source/Medium report under Acquisition > All Traffic. You probably see several different referring sites, including Google, Bing, and some websites that are relevant to your business.
But I bet you’re also seeing referrals from sites such as,,,, and many others you haven’t heard of, right? Those are prime examples of Referral Spam.
The thing is, most or all of these visits never really occurred. At least not by human beings. These visits are caused either by robots or spiders crawling your site, or robots just sending Universal Analytics the code to log a visit to your site.
Why This Is A Problem And Why You Care
These fake visits do create issues for you. They are almost always one page visits and always by a non-human. So throwing a bunch of extra visits that didn’t really occur can seriously mess up what the analytics should be telling you. Your boss may be happy that traffic is growing (even though it really isn’t). But your bounce rate is showing much higher than it really should be (because all these visits look like bounces). And your conversion rate is being understated.
Worse, this problem has been growing and growing. Each month, we see more and more of this in our clients’ analytics. And it’s especially hurtful for small and medium sized businesses. If your site averages 4,000 visits per month, and all of a sudden you get 600 Referral Spam visits, that looks like a 15% traffic increase. That looks great! Except it’s fake. It didn’t really happen. Worse, your other stats like Conversion Rate, Bounce Rate, Time on Site, etc., will all look worse than they really are.
For huge sites with millions or even hundreds of thousands of visits per month, a few hundred robot visits are not even a blip on the radar. Perhaps that’s why this problem isn’t discussed more than it is. But the vast majority of sites are small enough that Referral Spam throws off their numbers significantly. Is yours one of those?
What’s The Point? Why Do They Even Do This?
Like most spam, the objective is to get you to visit their website. If you are a webmaster, or someone marketing your site and you are looking through the Referrals report and see something like sending you a bunch of traffic, it’s only natural that you want to go look and see what that site is that is linking to you and giving you so many visitors (that all seem to bounce). Do not go visit the sites you don’t recognize in your referrals report.
Like other kinds of spam, most of these sites are relatively harmless, just trying to get you to their site, either in hopes of selling you something, or just so they can show the owner that they generated a great deal of traffic. But again like other kinds of spam, sometimes the links are to malicious sites. Don’t visit sites you don’t know anything about.
Different Kinds of Referral Spam
Before you can stop Referral Spam, you need to understand the different flavors of it. There are essentially two kinds of Referral Spam. Crawlers that actually do visit your site, and robots that just send data straight to Google (now being called “Ghost Referrers”). They each act differently, and therefore must be treated differently.
Referral Spam crawlers, such as are much like legitimate crawlers like Google’s crawler. They are software programs that follow links to crawl the web. They come to your site and use your links to go to many or all of the pages on your site. In the case of legitimate crawlers, their purpose is to get information about your site that makes the web easier to use. For these shady crawlers, their purpose is mostly to leave their website as the referrer in your analytics in hopes that you’ll follow the link back to their site. And I repeat: don’t do that.
Currently, the best way to stop these from affecting your analytics is to either block their access to your site entirely via your .httaccess file, or by setting filters or segments in Google Analytics to keep those visits out of the data you’re looking at (more on this below).
Ghost Referrers
Ghost Referrers are software programs too, but they differ from Crawlers in how they operate. One of the features of Universal Analytics is the “Measurement Protocol”, which enables you to use Universal Analytics to measure & track offline activities (see some cool examples).
But unethical individuals are exploiting that feature to send data to random Google Analytics account id’s, similar to how telemarketers use software to dial sequential blocks of numbers knowing that some will be live numbers and some will not be. These robots are the same way. They send the data to random UA-AccountNumbers knowing that some will be real accounts. They don’t know what websites they’re infecting with their data. They just throw as much out there and hope that some of it hits.
When it does hit, it looks like a visit on your site. And the data includes a referral source in hopes that some people will follow that source and visit the site.
Ghost Events
A new breed of the Ghost Referrers has surfaced recently. Instead of sending visit information to Google via the Measurement Protocol, some new bots are sending Analytics Event information. Do you have any “Ghost Events” showing up in your analytics? Open your Behavior > Events > Top Events report and see. Since early May, we’ve seen consistent instances of fake events showing up with Category, Action, and Label all being set to “to use this feature visit”. (I’ll repeat it again, don’t go visit that site.)
I think this is an attempt to fool the novice Analytics user into visiting their site, just like the more “traditional” referral spam operators are. Fortunately, these can be handled the same way as the Ghost Referrers can be.
How To Fight Referral Spam
Unfortunately, since Ghost Referrers (which includes “Ghost Event” spam) don’t actually visit your site, trying to block them in our .htaccess file will do nothing. You have to filter the data out of Google Analytics, either with a custom Filter or a custom Segment. Undesired Crawlers can be addressed via the .htaccess file, but it’s wise to create a Filter and/or Segment for them too.
So how do you create these filters?
Filters for Ghost Referrers
Right now, I see a lot more Ghost Referrer (both regular and those inserting Ghost Events) issues, so let’s start with that. There is one characteristic that is common to all Ghost Referrers. Since they don’t actually visit your site, they don’t know what your site is. Remember, they just use random Google Analytics account numbers hoping that many of them are for real sites. We can capitalize on the fact that they don’t know what your site is. (Thanks to Mike Sullivan of Analytics Edge who was the first person I saw come up with this method to keep Ghost Referrers out!)
There is a dimension in Google Analytics called Hostname. This is essentially the domain the visitor used to visit your site, either by typing it in, or from the link they clicked. For all visits to your site by humans or by crawlers, some version of your site’s domain will be the Hostname that is passed into Google Analytics. But for Ghost Referrers, since they don’t actually visit your site, the Hostname will either be listed as (not set) or it will be some other website, such as
So we can create a filter to only allow visits that have a Hostname that you will accept. But you want to make sure to get ALL valid hostnames. Almost all of them will be your domain, but in some instances, you may want other hostnames to count as well. For example, if your shopping cart exists on another domain, you definitely want to include that domain in your valid Hostname list.
The basic rule of thumb is any website that you have code with the Universal Analytics tracking snippet would be valid as a Hostname. A good way to identify everything is to look at a report in Google Analytics that shows the hostnames of visitors to your website. Set your date range to something big, like the past two years. Then, in the Audience section of the left-hand navigation, click on Technology, and then Network. At the top of that report, click on “Hostname” as the Primary Dimension.

What follows is simulation data that someone left in the piece.
/*
Relaxed crystal structures (calculated, ±0.05 eV per atom)

### Mg3Tm
Space group Pm-3m (No. 221), 4 atoms in the conventional cell
Cell: a = 4.613 Å
Tm ×1; neighbours 12 Mg at 3.26 Å, 6 Tm at 4.61 Å
Mg ×3; neighbours 8 Mg at 3.26 Å, 4 Tm at 3.26 Å
Volume 98.1 Å³ per formula unit, formation energy -0.23 eV per formula unit
Same arrangement of atoms: EuTl3, DyAl3, KPb3, PmPd3

### MgTm2
Space group Cmcm (No. 63), 12 atoms in the conventional cell
Cell: a = 3.589 Å, b = 16.896 Å, c = 5.405 Å
Tm ×4; neighbours 6 Mg at 3.25–3.28 Å, 8 Tm at 3.51–4.19 Å
Tm ×4; neighbours 2 Mg at 3.26 Å, 10 Tm at 3.34–3.59 Å
Mg ×4; neighbours 8 Tm at 3.25–3.28 Å, 2 Mg at 3.50 Å
Volume 81.9 Å³ per formula unit, formation energy -0.17 eV per formula unit

---

Relaxed crystal structure

### Mg2YTm
Space group Fm-3m (No. 225), 16 atoms in the conventional cell
Cell: a = 7.521 Å
Y ×4 at 0.5000 0.5000 0.5000
Tm ×4 at 0.0000 0.0000 0.0000
Mg ×8 at 0.2500 0.7500 0.2500
Volume 106.3 Å³ per formula unit, formation energy -0.38 eV per formula unit
Same arrangement of atoms: EuHg2Tl, Be2FePt, YbTbHg2, EuCdHg2

* * *

Relaxed crystal structures (computed, ±0.05 eV per atom)

### MgSi2
Space group P1 (No. 1), 12 atoms in the conventional cell
Cell: a = 4.281 Å, b = 5.694 Å, c = 10.008 Å, α = 100.12 °, β = 98.43 °, γ = 96.50 °
Mg ×1 at 0.1012 0.9057 0.8097; neighbours 7 Si at 2.79–3.12 Å, 2 Mg at 3.39–3.46 Å
Mg ×1 at 0.1360 0.6459 0.1792; neighbours 6 Si at 2.55–3.07 Å, 1 Mg at 3.03 Å
Mg ×1 at 0.5571 0.3778 0.3515; neighbours 4 Si at 2.65–2.89 Å, 2 Mg at 3.03–3.34 Å
Mg ×1 at 0.5083 0.9616 0.5477; neighbours 5 Si at 2.60–2.89 Å, 3 Mg at 3.34–3.46 Å
Si ×1 at 0.1599 0.1691 0.0883; neighbours 3 Si at 2.38–2.48 Å, 3 Mg at 2.73–2.89 Å
Si ×1 at 0.5892 0.5988 0.9235; neighbours 4 Si at 2.39–2.48 Å, 2 Mg at 3.09–3.12 Å
Si ×1 at 0.9662 0.3830 0.6636; neighbours 4 Si at 2.37–2.48 Å, 2 Mg at 2.87–3.03 Å
Si ×1 at 0.7203 0.8278 0.3075; neighbours 2 Si at 2.38–2.40 Å, 4 Mg at 2.55–2.71 Å
Si ×1 at 0.0643 0.3892 0.9081; neighbours 4 Si at 2.38–2.48 Å, 2 Mg at 2.79–2.80 Å
Si ×1 at 0.6386 0.9613 0.0917; neighbours 4 Si at 2.39–2.48 Å, 2 Mg at 2.97–3.07 Å
Si ×1 at 0.0491 0.1760 0.4470; neighbours 2 Si at 2.37 Å, 4 Mg at 2.60–2.89 Å
Si ×1 at 0.5101 0.6038 0.6825; neighbours 3 Si at 2.39–2.48 Å, 3 Mg at 2.63–2.88 Å
Volume 58.8 Å³ per formula unit, formation energy 0.57 eV per formula unit

### MgCuGa
Space group Amm2 (No. 38), 24 atoms in the conventional cell
Cell: a = 8.270 Å, b = 5.172 Å, c = 8.805 Å
Mg ×4 at 0.3211 0.0000 0.6691; neighbours 7 Cu at 2.89–3.05 Å, 4 Mg at 2.96–3.14 Å, 5 Ga at 2.98–3.04 Å
Mg ×4 at 0.2052 0.0000 0.3387; neighbours 5 Cu at 2.82–3.01 Å, 7 Ga at 2.90–3.09 Å, 4 Mg at 3.06–3.39 Å
Ga ×2 at 0.5000 0.0000 0.1604; neighbours 6 Cu at 2.52–2.57 Å, 6 Mg at 2.90–2.98 Å
Ga ×4 at 0.0000 0.2486 0.5871; neighbours 4 Ga at 2.52–2.60 Å, 2 Cu at 2.56 Å, 6 Mg at 3.04–3.08 Å
Ga ×2 at 0.0000 0.0000 0.8333; neighbours 4 Ga at 2.52–2.59 Å, 2 Cu at 2.52 Å, 6 Mg at 3.02–3.09 Å
Cu ×4 at 0.2490 0.0000 0.9990; neighbours 4 Ga at 2.52–2.56 Å, 2 Cu at 2.58 Å, 6 Mg at 2.96–3.05 Å
Cu ×4 at 0.5000 0.7524 0.4094; neighbours 2 Ga at 2.54–2.57 Å, 4 Cu at 2.56–2.61 Å, 6 Mg at 2.82–3.01 Å
Volume 47.1 Å³ per formula unit, formation energy -0.54 eV per formula unit

### Na6Fe2C4PO16
Space group C2/c (No. 15), 116 atoms in the conventional cell
Cell: a = 13.843 Å, b = 13.371 Å, c = 9.754 Å, β = 134.05 °
Na ×8 at 0.6589 0.5685 0.6469; neighbours 7 O at 2.35–2.96 Å
*/
The piece goes on here.

Only the first and third entries in the (unfiltered) Hosts Report for our website over the past two years are legitimate hosts for our site. The rest are all examples of Ghost Referrers.
This will show you the Hostnames for all your visitors in the past two years. Different versions of your own domain should be at the top. As you look at others in the list that sound familiar, think about whether you have ever configured any Google Analytics for something you might be doing on those sites. For example, some people host embedded videos on YouTube and enter their site’s account number into YouTube for tracking purposes. In this case, you’d want to include as a valid hostname. But entries like,, etc. would not be valid hostnames.
You might see in the list. If you have many foreign visitors who use Google to translate your content, this might be a valid host. You’ll have to make that call. I wouldn’t be surprised to see some spammers start masquerading as this hostname in hopes of getting through a filter in the future.
Setting Up The Filter
Once you have your list of Hostnames you will allow, setting up the filter is simple. In your Admin section of Google Analytics, select the View you want to apply this filter to and click on Filters. Then click on the New Filter button. Give this new filter a name, such as “Valid Hosts” and choose Custom as the Filter type. Select Include, and for the Filter Field, select Hostname. For the pattern, enter each valid host separated by a vertical bar (no commas, no spaces). You can wildcard each domain name so that it covers all subdomains. For example, instead of entering, I can enter .* instead.

To set up a Valid Hosts filter in the Views section of your GA Admin tool, click on Filters in the left, and then the New Filter button to see this screen. Enter a name (Valid Hosts), choose Custom, and then Include on the field Hostname. Finally, enter the regex for hosts to allow. Here I chose any version of
Leave the Case Sensitive box unchecked and save your filter. From this point forward, all of your Ghost Visits should be excluded from Google Analytics.
In the example above, I chose to include only the domain as the only valid host. If you have other valid hosts (like third-party shopping carts, etc.) as described above, you would add these to the regex separated by a vertical bar.
Two things to keep in mind when setting up this filter (and the next one as well). First, it’s a wise move to have a separate View set up as a “Test” view and setting this filter up there and letting it run for a few days just to make sure things are running well and the results are about what you’d expect. Second, it’s always a very wise move to keep a separate View set up with no filters on it at all, so that if you do mess anything up, you’ll always have that unfiltered view to fall back on.
Filters For Crawlers
Crawlers are a little trickier than Ghost Referrers. The solid way right now to filter them out is to add them to a list of crawlers you know of that you want to exclude. You do this very much the same way as setting up the filter for Ghost Referrers, except that here, you want to Exclude (instead of Include) on the Filter Field of Campaign Source. Enter a list of referral sources, separated by a vertical bar, with no commas or spaces.

To create a filter to exclude Referral Spam Crawlers, again click the New Filter button, choose Create new Filter, and select a Custom Filter Type. This time choose Exclude with Campaign Source as the field, and enter your string of known spammers.
As of this writing, here is the list we use for most sites:
This is based on crawlers we have seen with many of our clients. You may have others, and you will undoubtedly start to see others in the future, which means you’ll have to add them to this filter as you discover them.
Since we are excluding these instead of including them above, we can set up the filter to be a little broader. It may be today, but tomorrow it could be So in my filter string, I’m just going to use the root of the domain (semalt), and I’m going to do it that way for each entry. This will also help me save space on my filter string, which has a limit of 255 characters. So our string, based on the spammers listed above, is:
If you do get your string to beyond 255 characters as you add more sources over time, you’ll probably be able to remove some old ones that are no longer sending traffic to you. Use your unfiltered view to identify which those could be.
Identifying Crawlers
When you see a referral from a site you don’t recognize, how can you tell if it’s a crawler or not? As I’ve said, don’t go visit the site to find out, as it could be a malicious site. Generally, however, there are some clear indicators that it is not a human looking at your site.
In most cases, each page a crawler looks at is recorded as its own session. This means that these misleading crawlers typically show 100% Bounce Rates and exactly 1.00 pages per session. They also generally show 100% New Users (that is, the number of New Users is the same as the number of Sessions). If you see referrals from sources with numbers like these, or close to them (99% Bounce Rate, 1.01 pages per session, etc.), go google the referrer. If they are spam, you’ll see plenty of search results telling you as much.
Remember, if it’s a referral for which you only have a couple of sessions, a 100% bounce rate is not so out of the ordinary. That’s more reason to google it to learn more.
Filters vs Segments
You’ll note that up above, I started talking about creating filters and/or segments, and then went into details just for filters. It’s important to note that setting up a filter will keep the other data out of that view entirely. But it also will only work from the time you create the filter and in the future. It won’t affect the data prior to your creating the filter.
So if you want to analyze older data, you’ll have to create a segment instead. See our earlier post on creating advanced segments, and apply the same logic above.
Clean Analytics Are Critical
The smaller your site is in terms of monthly visitors, the bigger the impact will be from Referral Spam. But even if your traffic is measured in the millions, it’s smart to filter out all of the inaccurate spam you can. These two simple filters can do that for you.
What other causes of inaccurate analytics are you experiencing? Are there other spammers infiltrating your analytics not in the list above? Leave a comment and help out the entire community minimize this problem!